Friday, December 7, 2012

License (to kill?) ^_^

      I didn't really want to get my driving license, but my parents pushed me to do it. So if there's an emergency like we're out of milk, I can go out and legally drive. :P
      I was having fun not driving, mainly because of my funny phrase: "I can drive. Just not legally." And it's not like I have anywhere to drive to.

      But last year I got my permit and drove around with my dad. It was ok. Then he decided that it was time for me to actually get my license, so we planned it for the 5th of Dec.
      We went down to the testing area on the Sunday before to practice parallel parking in the actual testing spot, but there was already someone there. And boy, could she not park. It was hilarious watching her. She turned way too late and ended up backing in at a 90 degree angle. Multiple times.
      So we left and drove around the streets and practiced other things for about 45 minutes. When we returned, she was still there, and still just as horrible. So you know what I did? I got some BK for lunch, went out onto a road and parallel parked in traffic and did it perfectly (my dad's words, not mine).
      When we passed by a third time, she was still trying to do it, and two other cars were waiting for her. I was tempted to tell them not to bother, but was thoroughly irritated by this time, so I just headed home.

      When I actually went in for my test, I wasn't really nervous. Until the lady got into the car. I had heard stories of the testing people being non-talkative, but she was really scary. In a "you look at me wrong and I will glare at you so hard your eyeballs will explode" kind of way. I started getting nervous really fast. We did the parallel parking first, and you'd think that I'd pass that, right? I failed it. Apparently I hit the imaginary and invisible car behind me. I apologize, imaginary car.
      Then we drove around the streets and she had me back around a corner (when are we ever going to need to do that?). I failed that as well. I can actually do it well, but I failed it because the "corner" she chose for me was a bunch of grass that went out past the actual curb. Which one was I supposed to stick close to?      
      The grass line or the actual curb? I chose the grass line, and ended up way too far from the actual curb. If I ever have to actually back up around a corner, I'll be sure to find one with a real curb.
      By the end of the test, my hands were shaking. You know it's bad when my hands are shaking. I don't freak out to the point where that ever happens. I just get swarms of angry dragonflies in my tummy; (Like it? I made it up myself; I'm not sure if it really captures the feeling, though) but I can keep them under control.     
      As I parked the car, she starts telling me everything I did incorrectly. My head was trying to keep up with all that she's saying (it was still in shock from her scariness), and it didn't really kick in when she said that I passed. She hands me the paper with my score and exits, leaving me to go, "Huh?" and figure it all out.
      Dad was happy that I passed. He said that he didn't pass his first one because the tester was an idiot, but he passed his next one with a 98. I feel bad. I know that I can actually drive correctly, but my score was only 84. That sucks. :P

      Now that I can actually drive legally on my own, I'm picking up a friend tomorrow for a Blackadder marathon, I'm going to take my sister out to a movie tonight. My first drive as a legal driver. And I don't really care. You know how everyone gets super excited about driving? I don't care. Sure, now I can drive a deadly metal machine, but I'd prefer being allowed to drive an ultralite aircraft or shoot a gun. They're just about as dangerous, but a yotz of a lot more fun. :)

Tuesday, June 12, 2012

Graduation Night...sucked

So my graduation ceremony was saturday night. Yep. Fun. Whoop-de-do.
My favorite teacher gave me my stupid paper...and a card! :) So that was cool.

The food was eh. I really liked the lemonade, though. I'm thirsty.
My friend Mecca made me a cool poster because everyone else had one except me. It's really pretty and awesome! :D
My three girlfriends were there, and they gave me presents. More than what they already gave me with their presence. ^_^
I got a super cool box with different traveling locations on it, a cute beanie-baby cat and $50, and my other friend said she'd give me hers later. :O What?! I don't need presents! Birthdays and Christmas. That's it! They could've just given me some lemonade and a hug. I would've been fine. ^_^

The graduation party afterward was horrible. I knew it wasn't going to be super awesome, but I didn't know it was going to be that bad. I don't have any close friends (or possibly even just normal friends) in my grade. I don't know why, but all my friends are either older or younger than me. So going to a party where there were only people my age: bad idea.
I knew I'd probably be alone, and I was right. We got onto buses, and I sat alone.
We went to some Melting Pot restaurant, I was alone. I was (I think) invited to go sit with other people, but it was just a wave, and they were all popular people, so I have no idea. But Alex, who's sometimes singled out - even though he's more well known than me - came and sat down. So we ate meat and some dessert. Wooh. I also talked with an old friend. That was fun. :)

Then we went to some kind of  bowling/casino/bar/arcade/golf place. It had a LOT of stuff. Bowling lanes, pool tables, arcade machines, putt-putt gold, fortune-teller, black jack, craps, roulette, bingo, and a photo booth.
I started out on bowling. I got all set up to play alone, when some popular kids asked if I wanted to play with them. Eh, why not? So now I had two set up, and no idea how to shut my solo one down, so I just played both. But I was really depressed, so almost all of my shots ended up in the gutter.
After 4 games, I went and played pool. First with Alex (I lost) and then alone (after about 50 shots and only 2 balls in, I gave up). Wow. Depression really screws with how well you play.
Got my fortune told. Only a few things were semi-almost true.
Then I did one round of blackjack because they gave you raffle tickets for how much money you have. I got 4. I didn't win the raffle. Or bingo, where they only did one round.
I really wanted to take photos of myself (they had props), but it was always full, so by the time everyone else was gone, we were leaving. :(

Well, that was a couple hundred dollars down the drain. Most people say, "It's a one-in-a-lifetime thing!" or "You'll enjoy yourself!" or "Just do it so you can say you did it! It'll only happen once, you know!". Well, I did it, I hated it, it sucked, I now hate myself and what I am. Those people's philosophy's obviously don't work for me.

But my dad's present's made me a little happier. He got me manga stuff because I'm so obsessed with it. ^_^ And then we went to a pawn shop to look for an acoustic electric guitar, and instead, we got Devil May Cry! :D I started playing today, and holy cow. So hard. Phantom keeps killing me. One hit, and most of my health goes down! :( I'm just gonna have to keep on trying!

Well, I'm going to go read my manga and look at my new Black Butler poster. ^_^

Monday, May 28, 2012

80's Shopping with Best Friends

Yesterday my best friends and I went shopping for 80's clothes. One of my best friends is having an 80's themed birthday party, so we needed to get clothes. Her sister, the 80's expert, helpe us to find what we needed for our different personalities. We mainly just got brightly colored shirts jean shorts, and leather. ^_^ Her sister also cut our shirts and jackets. It was fun. :) When we were done, we went back to my house because I had a curfew, but we got home about an hour early, so we played some games until they had to leave. Right after they pulled around onto the street, my dad comes out and says, "Oh, by the way, if they're ok with it, you can spend the night." Wow! Thanks dad! A little late there! ^_^ Anyway, it was possible, so we did it. It was awesome. We played with the kitties. :) When I got home today, I just played Primal until I got stuck a couple times and then moved onto Rocky Horror! Woohoo! Tim Curry in a corset. And Meatloaf. Oh yeah. Such an amazing movie. Best 2 days in a long time.

Sunday, May 20, 2012

First Threadless Critique

I submitted my fist critique on Threadless is a website that sells t-shirts with cool designs created by the public. They have contests every once in a while, and one of their latest is photography. I thought that'd be a little easier than any others. I'm really annoyed at the really cool comic and animation designs in the contests. They look really cool, and I wish I could make some, but I have no idea how to do it. I've heard you need photoshop or some other special program, and I have Gimp, but still no knowledge on how to make cool designs. Argh! Anyway, I took a picture of our dog in front of a pink flower bush, and it looks really good! I'm not sure if it's ready to be entered into the contest, so I put it into the critique area for others to tell me how to improve it. If you want critique it, it's here: I hope it gets good marks so I can enter it and hopefully win at least 3rd. That'd be really cool. I'll let you know what happens. :)

Friday, April 27, 2012

Game of Thrones/Harry Potter/Sci-Fi Quiz

In my math class, we are split into different groups. The groups' names come from the combination of Harry Potter and Game of Thrones houses. The four groups are: Targaryen/Slytherin, Stark/Hufflepuff, Lannister/Gryffindor, and Baratheon/Ravenclaw. I'm in Baratheon/Ravenclaw. Based on quizzes and homework and answers to questions, we get points. Last quarter, my group won, and we got t-shirts as prizes. They're really cool, they are combined colors, slogans, and pictures of both our houses.

Today, half the people were missing. So instead of going over the homework, we were combined into two groups (T/S and B/R, S/H and L/G), and played a quiz game for points.

Mr. Phillips  started with, "What is the phrase for the house of Stark?" It was directed to the other team. I turned to them and said, "If you don't get this, that's a little sad." ^_^ I was joking because one of their teams was made up of Stark. They didn't get it, but I knew it, so my team got a point! Everyone was happy that I knew it. It made me feel good to know that I actually knew something.

The next few questions were similar: What was one of the descriptions for Hufflepuff, one description of Slytherin (my team got both of those), animal symbol for Gryffindor (other team), 2 animals for Ravenclaw (we got raven, not eagle), animal symbol for Stark (I got that, but Joel knew it too), and animal for Targaryen (Joel and I both knew it to be dragon, but I got us the point with 3-headed dragon).

And then Mr. Phillips went to sci-fi. "What does the acronym TARDIS stand for?" No one in my group knew. I laughed because I knew that he knew I knew, and raised my hand. Of course I know, I've watched all of Christopher Eccleston and David Tennant. ^_^ And then he asked, "What is the name of the ship in Serenity?" I was a little confuzzled, because I've only seen the series and the end of the movie. I didn't know if there was a different ship, or if he was just trying to confuzzle me. Well, if he was, it worked. ^_^ Since the other team didn't know, I got to answer, and got us another point. My team was cheering for me, it was nice. :) We won with I think 15 points, and the others got I think 8 1/2?

It was really fun and made me feel useful. I hope we do it again soon.

Thursday, April 26, 2012

Touching Hearts with Music

Last night was my last high school choir concert. We sang some really weird and dumb songs I'd never heard of before. But we also had solos, mine included.

When I got out there, the microphone was missing, so I had to steal the guitar mic, but it wouldn't come off the stand! And then someone comes out with the microphone, but tried to put it back instead of give it to me! ^_^ I finally got it and sang.

I wasn't very nervous (I'd been on stage alone before and quite liked it), but for some reason, I was shaky inside. It was to the point where, when I sang, I could feel the shakiness in my voice and I couldn't hold a note as long as I normally could, I just ran out of breath. But I gave it my all, and sang from my heart to those in the audience who have helped me find myself. I lost my shy self within the music, and became the words, the melody.
When I got off the stage, my friend said she cried a little.

After the last song, our teacher called up the twelfth graders (me included) and gave us all pitch pipes! I was so excited! I'd seen my favorite teacher use a pitch pipe all the time, and many memories were contained in the sight of one, so I was very glad to finally have one of my own. We all played them at the same time and created a "beautiful" cacophony of notes. ^_^

When the present ceremony was complete, the teacher announced that there were cookies, and I jumped. I shouted to my friend, and ran. Cookies! She was laughing over my excitement. I got my cookie and juice and was happy.

____________
Relaxed crystal structure (computed, ±0.7 kcal/mol per atom)

HoFe3B4O12
Space group P3_121 (No. 152), 60 atoms in the conventional cell
Cell: a = 9.486 Å, c = 7.505 Å
Ho ×3; neighbours 10 O at 2.30–3.15 Å
Fe ×6; neighbours 6 O at 1.96–2.06 Å
Fe ×3; neighbours 6 O at 1.96–2.03 Å
B ×3; neighbours 3 O at 1.37 Å
B ×6; neighbours 3 O at 1.36–1.38 Å
B ×3; neighbours 3 O at 1.37 Å
O ×6; neighbours 1 B at 1.37 Å, 1 Fe at 1.96 Å, 1 Ho at 2.31 Å
O ×6; neighbours 1 B at 1.38 Å, 1 Fe at 1.96 Å, 1 Ho at 2.38 Å
O ×6; neighbours 1 B at 1.37 Å, 2 Fe at 2.01 Å
O ×3; neighbours 1 B at 1.37 Å, 2 Fe at 2.03 Å, 2 Ho at 3.15 Å
O ×6; neighbours 1 B at 1.36 Å, 1 Fe at 1.98 Å, 1 Ho at 2.30 Å
O ×6; neighbours 1 B at 1.38 Å, 2 Fe at 2.04–2.06 Å, 1 Ho at 2.77 Å
O ×3; neighbours 1 B at 1.37 Å, 2 Fe at 1.99 Å
Volume 195.0 Å³ per formula unit, formation energy −1161 kcal/mol
____________
The article goes on here.

A few people came up to tell me I did a great job singing. Even some people I didn't know! That made me happy. I'm glad to know that my song touched people's hearts. Maybe someday I can do it again.